To do:
How many lines below contain "formation"?

Input:
Crystal structures (calculated, machine-learned potential, ±3 kJ/mol per atom)

TlAlFe2F2
Space group R-3m (No. 166), 18 atoms in the conventional cell
Cell: a = 4.634 Å, c = 13.203 Å
Al ×3; neighbours 2 F at 2.01 Å
Tl ×3; neighbours 2 Fe at 2.58 Å, 6 F at 2.68 Å
Fe ×6; neighbours 1 F at 2.01 Å, 1 Tl at 2.58 Å
F ×6; neighbours 1 Fe at 2.01 Å, 1 Al at 2.01 Å, 3 Tl at 2.68 Å
Volume 81.8 Å³ per formula unit, formation energy -523 kJ/mol

---

EuN3O14
Space group P-1 (No. 2), 36 atoms in the conventional cell
Cell: a = 5.947 Å, b = 8.598 Å, c = 10.844 Å, α = 68.95 °, β = 84.28 °, γ = 88.50 °
Eu ×2; neighbours 9 O at 2.38–2.57 Å
N ×2; neighbours 3 O at 1.20–1.29 Å
N ×2; neighbours 3 O at 1.19–1.31 Å
N ×2; neighbours 3 O at 1.20–1.31 Å
O ×2; neighbours 1 N at 1.28 Å, 1 Eu at 2.38 Å
O ×2; neighbours 1 N at 1.29 Å, 1 Eu at 2.38 Å
O ×2; neighbours 1 N at 1.20 Å
O ×2; neighbours 1 N at 1.25 Å, 1 Eu at 2.48 Å
O ×2; neighbours 1 N at 1.31 Å, 2 Eu at 2.40–2.43 Å
O ×2; neighbours 1 N at 1.19 Å
O ×2; neighbours 1 N at 1.25 Å, 1 Eu at 2.48 Å
O ×2; neighbours 1 N at 1.31 Å, 2 Eu at 2.43 Å
O ×2; neighbours 1 N at 1.20 Å
O ×2; neighbours 1 O at 1.21 Å
O ×2; neighbours 1 O at 1.30 Å, 1 Eu at 2.57 Å
O ×2; neighbours 1 O at 1.21 Å
O ×2; neighbours 1 O at 1.24 Å
O ×2; neighbours 2 O at 1.24–1.30 Å
Volume 257.4 Å³ per formula unit, formation energy -1005 kJ/mol

---

MoSi2O6
Space group Pbca (No. 61), 72 atoms in the conventional cell
Cell: a = 5.312 Å, b = 18.041 Å, c = 8.982 Å
Si ×8; neighbours 4 O at 1.58–1.68 Å
Si ×8; neighbours 4 O at 1.60–1.65 Å
Mo ×8; neighbours 6 O at 1.91–2.16 Å
O ×8; neighbours 1 Si at 1.58 Å, 1 Mo at 1.96 Å
O ×8; neighbours 1 Si at 1.61 Å, 1 Mo at 1.91 Å
O ×8; neighbours 1 Si at 1.65 Å, 2 Mo at 2.04–2.14 Å
O ×8; neighbours 2 Si at 1.60 Å
O ×8; neighbours 1 Si at 1.68 Å, 2 Mo at 1.99–2.16 Å
O ×8; neighbours 2 Si at 1.61 Å
Volume 107.6 Å³ per formula unit, formation energy -2288 kJ/mol

---

Fe2Mo3O12
Space group P-1 (No. 2), 34 atoms in the conventional cell
Cell: a = 6.643 Å, b = 8.426 Å, c = 10.258 Å, α = 107.02 °, β = 100.25 °, γ = 110.41 °
Fe ×2; neighbours 6 O at 1.93–2.05 Å
Fe ×2; neighbours 6 O at 1.94–2.04 Å
Mo ×2; neighbours 6 O at 1.67–2.58 Å
Mo ×2; neighbours 5 O at 1.75–2.48 Å
Mo ×2; neighbours 4 O at 1.71–1.84 Å
O ×2; neighbours 1 Mo at 1.85 Å, 2 Fe at 1.99–2.03 Å
O ×2; neighbours 2 Mo at 1.84–2.47 Å, 1 Fe at 1.97 Å
O ×2; neighbours 1 Mo at 1.77 Å, 1 Fe at 1.94 Å
O ×2; neighbours 2 Mo at 1.81–2.58 Å, 1 Fe at 1.95 Å
O ×2; neighbours 1 Mo at 1.77 Å, 1 Fe at 2.04 Å
O ×2; neighbours 1 Mo at 1.76 Å, 1 Fe at 1.93 Å
O ×2; neighbours 1 Mo at 1.75 Å, 1 Fe at 2.02 Å
O ×2; neighbours 1 Mo at 1.76 Å, 1 Fe at 1.97 Å
O ×2; neighbours 1 Mo at 1.88 Å, 2 Fe at 2.02–2.05 Å
O ×2; neighbours 1 Mo at 1.77 Å, 1 Fe at 1.99 Å
O ×2; neighbours 2 Mo at 1.71–2.48 Å
O ×2; neighbours 1 Mo at 1.67 Å
Volume 244.4 Å³ per formula unit, formation energy -3030 kJ/mol

---

Na2OsO4
Space group Cm (No. 8), 42 atoms in the conventional cell
Cell: a = 9.447 Å, b = 16.354 Å, c = 3.163 Å, β = 90.14 °
Na ×2; neighbours 6 O at 2.35–2.49 Å
Na ×4; neighbours 9 O at 2.45–2.76 Å
Na ×4; neighbours 7 O at 2.23–2.51 Å
Na ×2; neighbours 7 O at 2.23–2.51 Å
Os ×4; neighbours 6 O at 1.77–2.12 Å
Os ×2; neighbours 6 O at 1.77–2.12 Å
O ×4; neighbours 2 Os at 1.98–2.12 Å, 4 Na at 2.37–2.51 Å
O ×2; neighbours 2 Os at 1.97–2.12 Å, 4 Na at 2.35–2.51 Å
O ×4; neighbours 2 Os at 1.93–2.07 Å, 3 Na at 2.23–2.76 Å
O ×2; neighbours 2 Os at 1.93–2.07 Å, 3 Na at 2.23–2.75 Å

Result:
4